The big question of the day: Is a rewrite of the Elementary and Secondary Education Act headed to the floor of the U.S. House of Representatives this week? There’s been a lot of talk about conservative opposition, but, so far, it appears that the initial whip count looks pretty decent for the bill’s chances, advocates say. (A “whip count” is the vote count, for you folks who aren’t regular C-SPAN viewers, or fans of fictional whip Rep. Frank Underwood, D-Netflix’s House of Cards.)
+++
## Relaxed crystal structures (calculated, machine-learned potential, ±6 kJ/mol per atom)

### CrFe
Space group Cmmm (No. 65), 4 atoms in the conventional cell
Cell: a = 2.898 Å, b = 3.954 Å, c = 4.074 Å
Cr ×2 at 0.0000 0.5000 0.0000; neighbours 6 Cr at 2.45–2.90 Å, 8 Fe at 2.50–2.84 Å
Fe ×2 at 0.0000 0.0000 0.5000; neighbours 6 Fe at 2.45–2.90 Å, 8 Cr at 2.50–2.84 Å
Volume 23.3 Å³ per formula unit, formation energy 26 kJ/mol

### LiB11
Space group R3m (No. 160), 36 atoms in the conventional cell
Cell: a = 4.815 Å, c = 12.917 Å
Li ×3 at 0.0000 0.0000 0.1813; neighbours 9 B at 2.42–2.43 Å
B ×9 at 0.5717 0.7858 0.0554; neighbours 6 B at 1.72–1.86 Å, 1 Li at 2.42 Å
B ×9 at 0.4654 0.9309 0.1645; neighbours 7 B at 1.74–1.98 Å, 2 Li at 2.43 Å
B ×9 at 0.8735 0.1265 0.9768; neighbours 7 B at 1.77–1.98 Å
B ×3 at 0.6667 0.3333 0.1990; neighbours 6 B at 1.74–1.78 Å
B ×3 at 0.6667 0.3333 0.9468; neighbours 6 B at 1.77–1.86 Å
Volume 86.5 Å³ per formula unit, formation energy 190 kJ/mol

### ThSi2
Space group P6/mmm (No. 191), 3 atoms in the conventional cell
Cell: a = 4.121 Å, c = 4.094 Å
Th ×1 at 0.0000 0.0000 0.0000; neighbours 12 Si at 3.14 Å, 8 Th at 4.09–4.12 Å
Si ×2 at 0.6667 0.3333 0.5000; neighbours 3 Si at 2.38 Å, 6 Th at 3.14 Å
Volume 60.2 Å³ per formula unit, formation energy -181 kJ/mol
Same arrangement of atoms: CrB2, HoGa2, CaGa2, YSi2

### CuH24C9N6S3I
Space group P-1 (No. 2), 88 atoms in the conventional cell
Cell: a = 7.603 Å, b = 10.123 Å, c = 12.646 Å, α = 69.88 °, β = 83.01 °, γ = 85.12 °
Cu ×2 at 0.8612 0.5972 0.4642; neighbours 4 S at 2.29–2.45 Å
H ×2 at 0.9894 0.3857 0.7375; neighbours 1 N at 1.01 Å
H ×2 at 0.9178 0.6896 0.8151; neighbours 1 N at 1.02 Å
H ×2 at 0.5735 0.6856 0.3657; neighbours 1 N at 1.01 Å
H ×2 at 0.5597 0.9912 0.1331; neighbours 1 N at 1.01 Å
H ×2 at 0.7277 0.8316 0.5009; neighbours 1 N at 1.01 Å
H ×2 at 0.5234 0.7585 0.7748; neighbours 1 N at 1.02 Å
H ×2 at 0.7847 0.5099 0.8967; neighbours 1 C at 1.09 Å
H ×2 at 0.8309 0.3302 0.9139; neighbours 1 C at 1.09 Å
H ×2 at 0.9943 0.4279 0.9385; neighbours 1 C at 1.09 Å
H ×2 at 0.0015 0.8758 0.5896; neighbours 1 C at 1.09 Å
H ×2 at 0.9928 0.9105 0.7189; neighbours 1 C at 1.09 Å
H ×2 at 0.1914 0.8403 0.6653; neighbours 1 C at 1.09 Å
H ×2 at 0.4225 0.7970 0.1538; neighbours 1 C at 1.09 Å
H ×2 at 0.3132 0.7042 0.2884; neighbours 1 C at 1.09 Å
H ×2 at 0.3240 0.8902 0.2438; neighbours 1 C at 1.09 Å
H ×2 at 0.9466 0.0134 0.1292; neighbours 1 C at 1.09 Å
H ×2 at 0.8193 0.0718 0.0119; neighbours 1 C at 1.09 Å
H ×2 at 0.7980 0.1625 0.1112; neighbours 1 C at 1.09 Å
H ×2 at 0.6900 0.9331 0.6883; neighbours 1 C at 1.09 Å
H ×2 at 0.6968 0.0382 0.5434; neighbours 1 C at 1.09 Å
H ×2 at 0.4914 0.9799 0.6212; neighbours 1 C at 1.09 Å
H ×2 at 0.5253 0.4764 0.8380; neighbours 1 C at 1.09 Å
H ×2 at 0.3526 0.5784 0.8842; neighbours 1 C at 1.09 Å
H ×2 at 0.3316 0.5234 0.7671; neighbours 1 C at 1.09 Å
C ×2 at 0.0088 0.5919 0.7008; neighbours 2 N at 1.33 Å, 1 S at 1.72 Å
C ×2 at 0.8882 0.4328 0.8859; neighbours 3 H at 1.09 Å, 1 N at 1.45 Å
C ×2 at 0.0469 0.8399 0.6738; neighbours 3 H at 1.09 Å, 1 N at 1.45 Å
C ×2 at 0.6971 0.8516 0.2542; neighbours 2 N at 1.33 Å, 1 S at 1.73 Å
C ×2 at 0.3951 0.7927 0.2418; neighbours 3 H at 1.09 Å, 1 N at 1.45 Å
C ×2 at 0.8191 0.0595 0.1010; neighbours 3 H at 1.09 Å, 1 N at 1.45 Å
C ×2 at 0.5855 0.7039 0.6348; neighbours 2 N at 1.34 Å, 1 S at 1.71 Å
C ×2 at 0.6323 0.9509 0.6094; neighbours 3 H at 1.09 Å, 1 N at 1.45 Å
+++
No official word from GOP leaders, but right now, the bill is likely headed to the floor on Thursday, advocates say. Of course, nothing is ever a sure thing on Capitol Hill, so don’t bet the bank (or your Starbucks money) on House action this week, or not just yet. Something to look for: President Barack Obama is almost certain to issue a veto threat on the measure, possibly sometime today. UPDATE: It’s official: The administration has issued a veto threat. The White House argues the bill would not encourage states to adopt college-and-career ready standards, backs away from accountability for disadvantaged kids, would lock in sequester cuts, and would not reauthorize key Obama priorities, such as Race to the Top. Read his veto message below.
The stakes are still really high for GOP leadership, which has had some noticeable stumbles lately, including the initial vote on the Farm bill. U.S. Rep. Eric Cantor, R-Va., the Majority Leader has been very visible on this issue, and Rep. John A. Boehner, R-Ohio, the speaker of the House, has a very long record on K-12, as a primary author of the No Child Left Behind Act of 2001.
And the stakes are also high for ESEA reauthorization itself. Most advocates believe that if this bill fails because of conservative opposition no one will touch the main K-12 education law for years. That could mean waivers until probably the end of the Obama administration, or longer.
As the Rules committee prepares to consider later today some 74 amendments, a few provisions are getting particular buzz. One is bipartisan amendment introduced by Reps. Chris Gibson, R-N.Y., and Mark Takano, D-Calif., (a former teacher). It would scrap the testing requirement in grades 3 through 8 and once in high school under the current No Child Left Behind Act (and in the bill). Instead, states would just have to test students once at some point between grades 3-5, 6-9, and 10-12. (That’s the same as for science under current law.) States could exceed the new testing requirements, if they wanted to.
(calculated results from elsewhere)
/*
Crystal structures of TmCu2Ge2 (computed, machine-learned potential, ±3 kJ/mol)

a) I4/mmm, 83.1 Å³ per formula unit, energy above the lowest 93.4 kJ/mol; a = 4.104 Å, c = 9.866 Å
   Tm (0.500, 0.500, 0.500): 10 Cu at 3.13–3.77 Å, 8 Ge at 3.21 Å, 4 Tm at 4.10 Å
   Cu (0.000, 0.000, 0.382): 1 Cu at 2.33 Å, 4 Ge at 2.43 Å, 5 Tm at 3.13–3.77 Å
   Ge (0.000, 0.500, 0.250): 4 Cu at 2.43 Å, 4 Tm at 3.21 Å

b) I4/mmm, 81.3 Å³ per formula unit, energy above the lowest 0.0 kJ/mol; a = 3.977 Å, c = 10.276 Å
   Tm (0.500, 0.500, 0.500): 8 Ge at 3.06 Å, 8 Cu at 3.25 Å, 4 Tm at 3.98 Å
   Cu (0.500, 0.000, 0.750): 4 Ge at 2.41 Å, 4 Cu at 2.81 Å, 4 Tm at 3.25 Å
   Ge (0.500, 0.500, 0.882): 4 Cu at 2.41 Å, 1 Ge at 2.42 Å, 4 Tm at 3.06 Å

-----

# Crystal structures (computed, ±1.2 kcal/mol per atom)

### RhCuAl2
Space group P4/mmm (No. 123), 4 atoms in the conventional cell
Cell: a = 4.224 Å, c = 2.936 Å
Al ×2 at 0.0000 0.5000 0.5000; neighbours 4 Rh at 2.57 Å, 4 Cu at 2.57 Å, 6 Al at 2.94–2.99 Å
Cu ×1 at 0.0000 0.0000 0.0000; neighbours 8 Al at 2.57 Å, 2 Cu at 2.94 Å, 4 Rh at 2.99 Å
Rh ×1 at 0.5000 0.5000 0.0000; neighbours 8 Al at 2.57 Å, 2 Rh at 2.94 Å, 4 Cu at 2.99 Å
Volume 52.4 Å³ per formula unit, formation energy -61 kcal/mol

### BaSr2I6
Space group P-1 (No. 2), 18 atoms in the conventional cell
Cell: a = 8.275 Å, b = 8.365 Å, c = 11.930 Å, α = 93.66 °, β = 100.38 °, γ = 105.27 °
Ba ×2 at 0.7891 0.2097 0.9699; neighbours 7 I at 3.38–3.51 Å
Sr ×2 at 0.6923 0.6248 0.6905; neighbours 7 I at 3.25–3.43 Å
Sr ×2 at 0.2700 0.0244 0.6351; neighbours 7 I at 3.26–3.49 Å
I ×2 at 0.0008 0.4816 0.8120; neighbours 1 Sr at 3.25 Å, 2 Ba at 3.38–3.41 Å
I ×2 at 0.4640 0.3527 0.8306; neighbours 2 Sr at 3.30–3.33 Å, 1 Ba at 3.43 Å
I ×2 at 0.4838 0.8496 0.8334; neighbours 2 Sr at 3.34–3.43 Å, 2 Ba at 3.46–3.51 Å
I ×2 at 0.9967 0.9793 0.8193; neighbours 2 Sr at 3.40 Å, 2 Ba at 3.51 Å
I ×2 at 0.5732 0.2568 0.5118; neighbours 4 Sr at 3.34–3.49 Å
I ×2 at 0.0705 0.2688 0.5031; neighbours 3 Sr at 3.26–3.31 Å
Volume 389.1 Å³ per formula unit, formation energy -414 kcal/mol

### Li3CuB3O7
Space group P-1 (No. 2), 28 atoms in the conventional cell
Cell: a = 3.271 Å, b = 8.718 Å, c = 9.425 Å, α = 84.57 °, β = 88.45 °, γ = 84.83 °
Li ×2 at 0.5136 0.5901 0.6394; neighbours 4 O at 1.93–2.04 Å
Li ×2 at 0.4653 0.7547 0.0434; neighbours 5 O at 1.96–2.18 Å
Li ×2 at 0.0125 0.5275 0.1324; neighbours 5 O at 1.94–2.39 Å
Cu ×2 at 0.8983 0.8394 0.5369; neighbours 4 O at 1.91 Å
B ×2 at 0.5501 0.7107 0.3038; neighbours 3 O at 1.34–1.44 Å
B ×2 at 0.7309 0.9873 0.2510; neighbours 3 O at 1.34–1.38 Å
B ×2 at 0.9481 0.2472 0.1632; neighbours 3 O at 1.34–1.43 Å
O ×2 at 0.5873 0.7001 0.4475; neighbours 1 B at 1.36 Å, 1 Cu at 1.92 Å, 1 Li at 1.98 Å
O ×2 at 0.8290 0.0016 0.3859; neighbours 1 B at 1.34 Å, 2 Cu at 1.91 Å
O ×2 at 0.0212 0.2975 0.2926; neighbours 1 B at 1.37 Å, 1 Cu at 1.92 Å, 3 Li at 2.03–2.39 Å
O ×2 at 0.4729 0.5933 0.2285; neighbours 1 B at 1.34 Å, 4 Li at 1.93–2.13 Å
O ×2 at 0.5891 0.8527 0.2144; neighbours 2 B at 1.38–1.44 Å, 1 Li at 1.96 Å
O ×2 at 0.7655 0.1075 0.1468; neighbours 2 B at 1.38–1.43 Å, 1 Li at 2.18 Å
O ×2 at 0.0144 0.3325 0.0400; neighbours 1 B at 1.34 Å, 4 Li at 1.94–2.01 Å
Volume 133.2 Å³ per formula unit, formation energy -772 kcal/mol

### CuGdSeO
Space group P4/nmm (No. 129), 8 atoms in the conventional cell, origin choice 2
Cell: a = 3.894 Å, c = 8.636 Å
Gd ×2 at 0.2500 0.2500 0.8664; neighbours 4 O at 2.26 Å, 5 Se at 3.18–3.90 Å
*/
The amendment has some major champions, including the National Education Association. But it also has some big detractors, including the Education Trust, the Center on American Progress, Teach Plus, the New Teacher Project and the New Schools Venture Fund. The groups wrote a letter opposing the provision as being a big step backwards on accountability for disadvantaged students. You can read it here. Even if the amendment ultimately doesn’t get considered, the bipartisan opposition to testing is notable. UPATE: The Democratic sponsor of the amendment withdrew his support. That could make it a much tougher sell, should it go to the floor.
Also getting big buzz: an amendment from Rep. Rob Bishop, R-Utah, to strike the portion of the bill that makes teacher evaluation through student outcomes a requirement. (Bishop is a former teacher himself.) The teacher-evaluation language is a personal policy priority of Rep. John Kline, R-Minn., the ESEA bill’s main author. But Bishop’s amendment would make the bill much more similar to a proposal already introduced by U.S. Sen. Lamar Alexander, R-Tenn., the top GOP lawmaker on the Senate education committee. Alexander, who pushed for big changes to teacher evaluation as governor, doesn’t think it’s the federal role to prescribe evaluations. More on this division here.
Another amendment to watch: a “sense of Congress” resolution introduced by Rep. Blaine Luetkemeyer, a Republican of Missouri,that chides the U.S. Department of Education for using Race to the Top to coerce states into adopting the Common Core State Standards. Such a resolution would have virtually no real weight in terms of law, but it still would send a message if passed. And it’s pretty much the only anti-common core amendment in the bunch.
Also notable: The American Association of School Administrators, one of two major edu-organizations to support the bill, is opposed to Cantor’s amendment to have Title I dollars follow children to the school of their choice, even though it’s only for public schools, not private schools. (The National School Boards Association has also endorsed the bill.)
Obama’s veto threat: